Ginger belongs to the Gingerberaceae genus and family and is actually the rhizome of the plant called Zingiber officinale. Other plants in this family include cardamom, turmeric and galangal. It is used as a spice in culinary as well as a medication primarily for its digestive properties. The plant was first cultivated in South Asia and later introduced in the eastern regions of Africa as well as the Caribbean. The essential oil obtained from this plant is extracted from its rhizomes or roots.
The essential oil obtained from ginger roots is popular in the West for its ability to help in digestion and currently it finds place in the British Herbal Pharmacoepia owing to its effectiveness in treating flatulent intestinal colic. Freshly obtained ginger oil is said to be non-noxious and the Chinese use it as a medication to treat cold as well as most conditions, including mucous and diarrhea. In addition, ginger oil is also effective in treating toothaches, malaria, rheumatism and bacterial dysentery. When used as massage oil, ginger essential oil provides warmth to the skin. Hence, it is not surprising that ginger oil has traditionally been used to provide comfort to the body in the cold climates.
In fact, ginger essential oil is available in different varieties. The chemicals enclosed in a specific variety of ginger oil are conditional on the place where it is produced. In addition, even the color of ginger essential oil actually varies to some extent depending on the place of its production. For instance, ginger oil produced in Africa usually has a darker hue. Many people often confuse ginger (Zingiber officinale) with galangal (Alpina officinarum). Although both these species belong to the same genus and family (Gingerberaceae), they are basically different species. Especially, galangal does not enclose the properties of the essential oil extracted from ginger. In order to differentiate ginger from other things known by the same name, it is often called ginger root or the Chinese ginger.
The color of ginger essential oil varies from pale yellow to profound amber hue. It is a thick liquid whose viscosity differs from average to watery. The essential oil obtained from the ginger roots possesses a potent, zesty, pungent, peppery and warm fragrance that resembles the smell of real ginger. This oil has the capability to set off as well as reinstate self-determination or freewill.
Chemical analysis of ginger essential oil has revealed that it encloses substances like gingerone, zingiberine, gingerin and gingenol. The fragrance of this oil is warm and fiery. It is also used for making perfumes.
Ginger essential oil possesses several therapeutic properties and is used to treat different conditions. Ginger essential oil is antiseptic, laxative, stimulant, aphrodisiac as well as tonic. This oil is frequently combined with other essential oils to produce several different blends to treat different conditions. Precisely speaking, ginger works excellently when it is combined with atlas cedarwood, frankincense, blue gum eucalyptus, lime, lemon, rose, Roman chamomile, rosemary, vetiver as well as sandalwood essential oils.
Both ginger root as well as ginger essential oil has been used for a variety of purposes by people of dissimilar cultures since time immemorial. Ginger root has basically been used as a spice in culinary to add essence to foods. At the same time, it has also been used as a medication to prevent occurrence of malaria. In fact, apart from the ancient Indian medicine herbal Ayurveda, traditional Chinese medicine has also ginger in different medication to draw out phlegm from the respiratory contagions. In addition, the people in China also use ginger as well as ginger essential oil to fortify or reinforce the heart, treat rheumatism and to heal all conditions related to accumulation of excessive moisture in the body.
Ginger essential oil forms an important agent in the present day aromatherapy and is used to clean up moisture from runny noses. At the same time, aromatherapy with ginger oil also helps to get relief from aching throats and sinusitis. In addition, this oil is used to induce sweating when people are suffering from fevers and also effectively treats ailments that are caused due to dampness or presence of excessive moisture in the body. Ginger essential oil possesses several other therapeutic properties and is often used to perk up the digestive system. While this oil is recommended for children as a tonic to enhance their appetite, among the elderly and choosy eater, ginger is used to tone up as well as straighten out the digestive system. Ginger essential oil is also beneficial for women, especially during pregnancy. This oil is recommended for pregnant women to provide relief from the consequences of morning sickness. In addition, ginger essential oil is also used to treat travel sickness. Moreover, ginger may also be used in massages as well as a compress to provide relief from throbbing muscles, including muscle spasms and muscle cramps. This ginger essential oil is also beneficial for back aches and back sprains.
If you intend to use ginger essential oil for massage, it is important that you always use it with any base oil like avocado oil or wheat germ oil. Using the oil by itself may result in skin irritations, especially among people who have sensitive skins.
The essential oil obtained from ginger roots is extremely valuable for the health and fitness of the humans. In fact, ginger essential oil has become a very popular agent in aromatherapy owing to the multiple health benefits offered by it. This oil is well known for its unique aroma that is both strong and spicy.
Ginger essential oil is extremely effective in fighting against depression. In addition, the ability of this oil to provide relief from pain has also been established. Many people prefer ginger essential oil for its aphrodisiac as well as stimulant properties, which are said to enhance desire for sexual activities. On the other hand, the ginger herb is also extensively used for its ability to retain moisture. To a great extent, this characteristic of the herb facilitates in toning up the body.
As aforementioned, ginger essential oil is extracted from the ginger roots by a process known as steam distillation. On many occasions, ginger oil is used in combination with other essential oils. When ginger essential oil is combined with rosemary, geranium, sandalwood, eucalyptus and cedarwood essential oils, it can do wonderful things to make certain that one is fit and in the pink of health. Using such blended essential oils is especially good for our physical health. Several researches have established that ginger essential oil is very effective in treating conditions, such as flatulence, constipation, flu, arthritis, rheumatism and even poor blood circulation. In fact, the Chinese use large quantity of ginger for it is known to facilitate strengthening the heart. In aromatherapy, ginger essential oil is used to provide relief from tender throats.
In addition, ginger essential oil is also beneficial for alleviating hangovers as well as for promoting the appetite of children. In fact, it has a tonic characteristic. At the same time, in aromatherapy, ginger oil is also used to treat the symptoms of colds as well as heal bronchitis.
An oleo resin (a mixture of an essential oil and a resin) prepared from ginger essential oil is used in formulations that function as laxatives and medications to stimulate the digestive process. Ginger essential oil is also used by the cosmetics and perfumery manufacturers; especially the strong fragrance of this oil makes it an important ingredient in several oriental perfumes as well as in fragrances meant for men. As mentioned earlier, ginger essential oil has the property to retain moisture which helps it to maintain equilibrium of moisture in our body. Apart from being used in medicines and perfumes, ginger essential oils are also present in many foods, soft drinks and beverages.
The health benefits offered by ginger essential oil notwithstanding, one needs to use it with precaution, as it is known to result in some adverse after-effects, especially when used in high concentrations. It is important that you should always dilute this essential oil with any suitable unadulterated cold-pressed vegetable oil before use. Ginger essential oil is known to possess hypertensive properties and, hence, it should not be used on individuals enduring high blood pressure or hypertension. This oil may also cause irritation of the skin in people having sensitive skin or suffering from eczema.
[a data listing, not part of this text]
=====
## Conformers of CP(C)[C@H]1[C@@H](C(N)=O)NCC[C@H]1S(=O)(=O)c1nnsn1 (calculated, isolated molecules, atoms numbered as in the SMILES, hydrogens last, ±0.004 eV)

conformer	shape	ΔE (eV)
1	C1-P2-C4-C5 22°; C4-C5-C6-N7 -40°; C5-C6-N7-H29 -169°; C11-C12-S13-O14 171°; C12-S13-C16-N17 -63°; P2 on C4 axial; C6 on C5 equatorial; S13 on C12 equatorial	0.000
2	C1-P2-C4-C5 15°; C4-C5-C6-N7 138°; C5-C6-N7-H29 -31°; C11-C12-S13-O14 170°; C12-S13-C16-N17 115°; P2 on C4 axial; C6 on C5 equatorial; S13 on C12 equatorial	0.072
3	C1-P2-C4-C5 51°; C4-C5-C6-N7 -43°; C5-C6-N7-H29 174°; C11-C12-S13-O14 -61°; C12-S13-C16-N17 55°; P2 on C4 equatorial; C6 on C5 axial; S13 on C12 axial	0.076
4	C1-P2-C4-C5 155°; C4-C5-C6-N7 118°; C5-C6-N7-H29 -169°; C11-C12-S13-O14 -69°; C12-S13-C16-N17 -146°; P2 on C4 axial; C6 on C5 equatorial; S13 on C12 equatorial	0.097
5	C1-P2-C4-C5 63°; C4-C5-C6-N7 114°; C5-C6-N7-H29 -169°; C11-C12-S13-O14 -74°; C12-S13-C16-N17 72°; hydrogen bond N7-H···O15 2.16 Å	0.133
=====
Back to the text.
The essential oil obtained from ginger is said to be non-toxic as well as non-irritant, barring when used in high concentrations. Nevertheless, this oil may possibly be irritation to sensitive skins and also result in photosensitivity.